“Ah, go bull the market with it, and don’t ask fool questions!” says I.
Say, it was a perfectly swell story about Virgie’s bouillabaisse function on today’s society page, double-column half-tone cut and all. I had to grin when I shows it to Mr. Ellins.
“Were you there, young man?” says he, eyin’ me suspicious.
“Yep!” says I.
“I thought so,” says he, “when Cousin Inez came home and began packing her trunks. I take it that affair of hers with the sculptor poet is all off??’
“Blew up with a bang about ten-thirty P. M.,” says I. “Your two tenspots went with it.”
“Huh!” he snorts. “That’s as far as I care to inquire. Some day I’m going to send you out with a thousand and let you wreck the administration.”
First off, when I pipes the party in the pale green lid and the fuzzy English topcoat, I thought it was some stray from the House of Lords; but as it drifts nearer to the brass rail and I gets a glimpse of the mild blue eyes behind the thick, shell-rimmed glasses, I discovers that it’s only Son-in-law Ferdy; you know, hubby to Marjorie Ellins that was.
“Wat ho!” says I. “Just in from Lunnon?”
“Why, no,” says Ferdy, gawpin’ foolish. “Whatever made you think that?”
“Then it’s a disguise, is it?” says I, eyin’ the costume critical.
“Oh, bother!” says Ferdy peevish. “I told Marjorie I should be stared at. And I just despise being conspicuous, you know! Where’s Robert?”
+++
Conformers, computed (isolated molecules, atoms numbered as in the SMILES, hydrogens last, ±0.004 eV)

CC(=O)CC(=O)OC[C@@H]1CO1

conformer  shape                                                                                        relative energy (eV)
1          C1-C2-C4-C5 77°; C2-C4-C5-O6 -95°; C4-C5-O7-C8 -162°; C5-O7-C8-C9 87°; O7-C8-C9-C10 30°      0.000
2          C1-C2-C4-C5 -179°; C2-C4-C5-O6 -98°; C4-C5-O7-C8 -172°; C5-O7-C8-C9 81°; O7-C8-C9-C10 -103°  0.043
3          C1-C2-C4-C5 -42°; C2-C4-C5-O6 106°; C4-C5-O7-C8 171°; C5-O7-C8-C9 -113°; O7-C8-C9-C10 142°   0.061
4          C1-C2-C4-C5 73°; C2-C4-C5-O6 -8°; C4-C5-O7-C8 -179°; C5-O7-C8-C9 85°; O7-C8-C9-C10 -102°     0.067
5          C1-C2-C4-C5 66°; C2-C4-C5-O6 0°; C4-C5-O7-C8 -180°; C5-O7-C8-C9 -180°; O7-C8-C9-C10 149°     0.069

CC(=O)CC(=O)OCCCl

conformer  shape                                                                                        relative energy (eV)
1          C1-C2-C4-C5 -179°; C2-C4-C5-O6 96°; C4-C5-O7-C8 172°; C5-O7-C8-C9 -80°; O7-C8-C9-Cl10 -175°  0.000
2          C1-C2-C4-C5 -33°; C2-C4-C5-O6 106°; C4-C5-O7-C8 179°; C5-O7-C8-C9 -77°; O7-C8-C9-Cl10 -62°   0.014
3          C1-C2-C4-C5 -70°; C2-C4-C5-O6 2°; C4-C5-O7-C8 -179°; C5-O7-C8-C9 76°; O7-C8-C9-Cl10 59°      0.034
4          C1-C2-C4-C5 -73°; C2-C4-C5-O6 11°; C4-C5-O7-C8 -178°; C5-O7-C8-C9 -82°; O7-C8-C9-Cl10 -176°  0.036
5          C1-C2-C4-C5 68°; C2-C4-C5-O6 -3°; C4-C5-O7-C8 180°; C5-O7-C8-C9 -176°; O7-C8-C9-Cl10 68°     0.048
+++
“Mr. Robert ain’t due back for an hour yet,” says I. “You could catch him at the club, I expect.”
“No, no,” protests Ferdy hasty. “I—I wouldn’t go to the club looking like this. I—I couldn’t stand the chaff I’d get from the fellows. I’ll wait.”
Pasted in at this point: a table of results
=====
Bond dissociation enthalpy by substituent (calculated, gas phase, 298.15 K, ±0.4 kcal/mol)

substituent	molecule	product	bond dissociation enthalpy (kcal/mol)
H	CC(N)(O)F	CC(N)([O])F + [H]	106.7
propynyl	CC#CCC(N)(O)F	CC#CCC(N)([O])F + [H]	107.2
methylthio	CSCC(N)(O)F	CSCC(N)([O])F + [H]	107.3
chloro	NC(O)(F)CCl	NC([O])(F)CCl + [H]	107.7
cyanomethyl	N#CCCC(N)(O)F	N#CCCC(N)([O])F + [H]	107.7
hydroxymethyl	NC(O)(F)CCO	NC([O])(F)CCO + [H]	110.5


Bond dissociation enthalpies of CC(OO)c1cccs1, calculated (isolated molecules, 298.15 K, some bonds left out, ±0.02 eV)

| bond | radicals formed | bond dissociation enthalpy (eV) |
| --- | --- | --- |
| C-O | C[CH]c1cccs1 + [O]O | 2.464 |
| O-O | CC([O])c1cccs1 + [OH] (hydroxyl radical) | 2.033 |
| C-H | [CH2]C(OO)c1cccs1 + [H] (hydrogen atom) | 4.475 |
| O-H | CC(O[O])c1cccs1 + [H] (hydrogen atom) | 3.757 |
| C-H | CC(OO)c1[c]ccs1 + [H] (hydrogen atom) | 5.017 |
| C-H | CC(OO)c1c[c]cs1 + [H] (hydrogen atom) | 5.010 |
| C-H | CC(OO)c1cc[c]s1 + [H] (hydrogen atom) | 5.099 |


Deprotonation enthalpies (computed, isolated molecules, 298.15 K, ±0.5 kcal/mol)

C#CCN=CCN(C)C:

ion formed: atom, deprotonation enthalpy (kcal/mol)
[C-]#CCN=CCN(C)C: C, 375.9

O=CC(O)C(=O)OCO:

O=C[C-](O)C(=O)OCO: C, 330.1
O=CC([O-])C(=O)OCO: O, 353.9
=====
“Suit yourself,” says I, towin’ him into Mr. Robert’s private office. “You can shed the heather wrap in here, if you like.”
“I—I wish I could,” says he.
“Wha-a-at!” says I. “She ain’t sewed you into it, has she? Anyhow, you don’t have to keep it buttoned tight under your chin with all this steam heat on.”
“I know,” says Ferdy, sighin’. “I nearly roasted, coming down in the train. But, you see, it—it hides the tie.”
“Eh?” says I. “Something else Marjorie picked out? Let’s have a peek.”
Ferdy blushes painful. “It’s awful,” he groans, “perfectly awful!”
“Not one of these nutty Futurist designs, like a scrambled rainbow shot full of pink polliwogs?” says I.
“Worse than that,” says Ferdy, unbuttonin’ the overcoat reluctant. “Look!”
“Zowie! A plush one!” says I.
Course, they ain’t so new. I’d seen ’em in the zippy haberdashers’ windows early in the fall; but I don’t remember havin’ met one out of captivity before. And this is about the plushiest affair you could imagine; bright orange and black, and half an inch thick.